Material:
~~~
(AgBr)3 clusters (±0.5 kcal/mol), computed

isomer  shape  neighbours per atom  relative energy (kcal/mol)
A       flat   2.0                  0
B       flat   1.7                  78
C       flat   1.7                  83
D       flat   1.7                  89
E       flat   2.7                  96

Isomer A (Å):
atom,x,y,z
Ag,-0.376,2.136,-0.009
Ag,-0.811,-0.286,1.608
Br,0.830,1.709,-2.138
Br,0.120,-2.348,0.584
Br,-1.536,2.019,2.184
Ag,0.603,-0.469,-0.967

Neighbours:
Ag: 3 with 2 Br
Br: 3 with 2 Ag

Isomer B (Å):
atom,x,y,z
Br,0.205,-4.747,-0.731
Ag,-0.027,-2.294,-0.388
Ag,-1.412,0.115,-0.732
Br,-2.222,-2.071,-1.614
Br,2.119,-2.023,0.915
Ag,0.919,0.141,0.626

Neighbours:
Ag: 2 with 1 Br, 1 with 3 Br
Br: 2 with 2 Ag, 1 with 1 Ag

Isomer C (Å):
Br (-1.99, 5.04, -1.50); Ag (-2.11, 2.68, -2.46); Ag (-2.07, 3.34, 0.33); Br (-2.15, 1.88, 2.32); Br (-2.19, -0.79, 1.32); Ag (-2.18, 0.64, -0.75)

Neighbours:
Ag: 2 with 1 Br, 1 with 2 Br
Br: 2 with 1 Ag and 1 Br, 1 with 2 Ag

(BP)5 clusters (±0.05 eV)

| isomer | shape | neighbours per atom | relative energy (eV) |
| --- | --- | --- | --- |
| A | flattened | 3.6 | 0.0 |
| B | long | 3.8 | 0.1 |
| C | compact | 3.8 | 0.2 |
| D | flat | 3.2 | 0.3 |
| E | compact | 3.4 | 0.3 |

Isomer A (Å):
10
B5P5
B      -2.968     -0.468     -3.146
B      -1.589     -0.696     -2.397
P      -1.570     -2.152      1.134
P      -3.628     -1.584      1.645
P      -4.617     -0.878     -2.765
P       0.006     -0.990     -1.627
B      -3.157     -1.250     -1.628
B      -1.541     -1.439     -0.776
B      -3.236     -1.966     -0.176
P      -3.202     -3.590      0.805

Neighbours:
B: 1 with 2 B and 1 P, 1 with 3 B and 1 P, 1 with 4 B and 1 P, 1 with 3 B and 2 P, 1 with 2 B and 3 P
P: 2 with 1 B and 2 P, 2 with 2 B, 1 with 2 B and 2 P

Isomer B (Å):
B -2.726 1.782 -1.119
B -2.915 2.573 0.377
P -1.476 1.206 0.620
P -2.305 0.012 -1.102
P -3.691 5.818 0.755
P -3.601 0.706 0.607
B -3.283 4.111 0.607
B -3.097 3.372 -1.226
B -3.495 5.034 -0.912
P -3.352 4.481 -2.638

Neighbours:
B: 1 with 2 B and 3 P, 1 with 3 B and 2 P, 1 with 3 B and 1 P, 1 with 4 B and 1 P, 1 with 2 B and 2 P
P: 2 with 2 B and 2 P, 2 with 2 B, 1 with 1 B and 2 P

Isomer C (Å):
B (-0.89, 1.39, -0.40); B (-0.87, -0.16, -1.24); B (0.72, 0.88, -1.07); P (0.84, -0.90, -1.71); B (-1.38, -0.25, 0.46); B (-0.08, -1.30, -0.06); P (-2.58, 1.25, 0.51); P (0.62, 2.52, -0.42); P (-0.81, -1.71, 1.50); P (-2.58, 0.52, -1.56)

Neighbours:
B: 2 with 2 B and 2 P, 1 with 3 B and 3 P, 1 with 4 B and 2 P, 1 with 3 B and 2 P
P: 2 with 2 B and 1 P, 2 with 2 B, 1 with 3 B

(CaS)3 clusters (machine-learned potential, ±0.05 eV)

isomer  shape    neighbours per atom  relative energy (eV)
A       flat     2.3                  0.0
B       flat     2.0                  0.2
C       compact  2.7                  0.2
D       long     2.7                  2.1
E       compact  3.0                  2.2
F       round    2.7                  2.4
G       long     3.0                  2.5

Isomer A (Å):
S 0.136 -0.499 3.941
Ca 1.182 1.406 2.788
Ca -1.058 -0.971 1.657
S -2.282 -1.610 -0.570
S 0.208 1.282 0.422
Ca -1.153 0.349 -1.538

Neighbours:
Ca: 2 with 2 S, 1 with 3 S
S: 2 with 2 Ca, 1 with 3 Ca

Isomer B (Å):
Ca 0.541 2.300 0.328
S -1.348 1.236 1.623
S 2.659 1.411 -0.723
Ca 2.665 -1.078 -0.293
S 1.069 -2.660 0.861
Ca -0.831 -1.235 1.722

Neighbours:
Ca: 3 with 2 S
S: 3 with 2 Ca

Isomer C (Å):
6
Ca3S3
S      -0.246     -0.928     -2.542
S      -3.814     -0.564     -0.851
~~~

Request:
Copy the lines further up from the one with "-0.776" on.

Reply:
B      -1.541     -1.439     -0.776
B      -3.236     -1.966     -0.176
P      -3.202     -3.590      0.805

Neighbours:
B: 1 with 2 B and 1 P, 1 with 3 B and 1 P, 1 with 4 B and 1 P, 1 with 3 B and 2 P, 1 with 2 B and 3 P
P: 2 with 1 B and 2 P, 2 with 2 B, 1 with 2 B and 2 P

Isomer B (Å):
B -2.726 1.782 -1.119
B -2.915 2.573 0.377
P -1.476 1.206 0.620
P -2.305 0.012 -1.102
P -3.691 5.818 0.755
P -3.601 0.706 0.607
B -3.283 4.111 0.607
B -3.097 3.372 -1.226
B -3.495 5.034 -0.912
P -3.352 4.481 -2.638

Neighbours:
B: 1 with 2 B and 3 P, 1 with 3 B and 2 P, 1 with 3 B and 1 P, 1 with 4 B and 1 P, 1 with 2 B and 2 P
P: 2 with 2 B and 2 P, 2 with 2 B, 1 with 1 B and 2 P

Isomer C (Å):
B (-0.89, 1.39, -0.40); B (-0.87, -0.16, -1.24); B (0.72, 0.88, -1.07); P (0.84, -0.90, -1.71); B (-1.38, -0.25, 0.46); B (-0.08, -1.30, -0.06); P (-2.58, 1.25, 0.51); P (0.62, 2.52, -0.42); P (-0.81, -1.71, 1.50); P (-2.58, 0.52, -1.56)

Neighbours:
B: 2 with 2 B and 2 P, 1 with 3 B and 3 P, 1 with 4 B and 2 P, 1 with 3 B and 2 P
P: 2 with 2 B and 1 P, 2 with 2 B, 1 with 3 B

(CaS)3 clusters (machine-learned potential, ±0.05 eV)

isomer  shape    neighbours per atom  relative energy (eV)
A       flat     2.3                  0.0
B       flat     2.0                  0.2
C       compact  2.7                  0.2
D       long     2.7                  2.1
E       compact  3.0                  2.2
F       round    2.7                  2.4
G       long     3.0                  2.5

Isomer A (Å):
S 0.136 -0.499 3.941
Ca 1.182 1.406 2.788
Ca -1.058 -0.971 1.657
S -2.282 -1.610 -0.570
S 0.208 1.282 0.422
Ca -1.153 0.349 -1.538

Neighbours:
Ca: 2 with 2 S, 1 with 3 S
S: 2 with 2 Ca, 1 with 3 Ca

Isomer B (Å):
Ca 0.541 2.300 0.328
S -1.348 1.236 1.623
S 2.659 1.411 -0.723
Ca 2.665 -1.078 -0.293
S 1.069 -2.660 0.861
Ca -0.831 -1.235 1.722

Neighbours:
Ca: 3 with 2 S
S: 3 with 2 Ca

Isomer C (Å):
6
Ca3S3
S      -0.246     -0.928     -2.542
S      -3.814     -0.564     -0.851

Brussels: Committee on Petitions – EP study on illegal deforestation in Romania – Renew Vlad Gheorghe’s European Parliament speech (09.11.2021).
I thank the Committee and Dr. Kindji for this study which confirms the harmful effects of illegal logging.
Illegal logging is not just an environmental crime, but simply a crime.
It destroys habitat and biodiversity. It brings soil degradation and leads to natural disasters. It affects the quality of the air we breathe.
It is a major factor in climate change.
It makes criminals rich, but prejudices the public budget.
It is associated with corruption, money laundering and other serious offences.
But most importantly, illegal logging takes lives.
Honest rangers, environmental activists, journalists who want to stop it are attacked and often killed.
Therefore, it is unthinkable that illegal logging is not yet acknowledged as an environmental crime at Union level.
As this study reveals, we need a stricter wood regime. Stricter reporting obligations for national authorities. And monitoring is essential – for safety, it should be done by satellite at European level.
I am a lawyer and I insist that we need a unitary definition of illegal logging as an environmental crime in all Member States. We need to raise the level of sanctions – and make it the same everywhere in the EU. We need to train police officers and investigators specializing in environmental crime, who apply the same rules in prosecuting the cases. And let their jurisdiction be European – deforestation in one country affects the whole of the Union.
So far, the punishment of deforestation favors criminals, who rightly believe that not much is happening to them. That must stop NOW.
The European Union will have to allocate more funds to fight environmental crime – otherwise our climate change goals will fail. We need to review the EU Timber Regulation. Governments must be required to correctly and completely report deforestation data to Europol.
One of the recommendations of the study is the establishment of the European Green Prosecutor for the implementation of EU environmental legislation. I am convinced that this is the solution. The Green Prosecutor will support Member States in investigations, coordinate cross-border operations, bring criminals to justice, exchange information and good practices, and introduce law enforcement innovations.
Please, do support all the recommendations of this study to combat environmental crime.
Thank you.
Illegal logging in Romania takes lives!